BF-19, Lt Cdr Nicholas Baker RN, Flight 633, Test 808, Arrival J

An F-35B lands aboard Japan’s Izumo-class multi-functional destroyer JS Kaga (DDH-184) for the first time on Oct. 20, 2024. (Photo by Cmdr. Darin Russell.)

WASHINGTON — The Marine Corps is shifting the balance of F-35 Joint Strike Fighters it intends to buy, opting to purchase dozens more carrier-based variants in lieu of the short-take-off and vertical landing variant, according to the service’s new 2025 aviation plan. 

Moving forward, the Marines plan to buy a total of 280 F-35Bs rather than their previous objective of 353 aircraft. In turn, the service will purchase 140 F-35Cs rather than the previous objective of 67 F-35Cs. The total procurement objective of 420 F-35s remains the same.

“Per the TACAIR Transition plan, Marine Fighter Attack Squadron 232 (VMFA) and VMFA-323, VMFA-112, and VMFA-134 will now transition as F-35C squadrons. The program of record now includes 280 F-35Bs and 140 F-35Cs to support 12 F-35B squadrons and 8 F-35C squadrons,” according to the document, published Monday and signed out by Lt. Gen. Bradford Gering, the deputy commandant for aviation.

The new aviation plan states 183 F-35Bs and 52 F-35Cs have been delivered to the service thus far. The aviation plan acts as a high-level roadmap detailing the Marine Corps’ plans for its various platforms. Central to this new plan is the inclusion of “Project Eagle,” a multi-phase initiative spanning through 2040 that focuses on projects such as new warfighting concepts as well as the implementation of artificial intelligence.

“What Project Eagle does for us, as we look across three [future years defense programs] is it shows us where the trade space is,” Gering said last year.

The US Air Force has for years set its sights on buying 1,763 F-35As, a number that former Secretary Frank Kendall suggested before leaving office should be revisited down the road. The US Navy intends to buy 273 F-35Cs.

F-35 Woes Continue, Pentagon Weapons Tester Finds

Meanwhile, the F-35 program is still plagued by a series of issues, from lagging readiness to sluggish software development, the Pentagon’s top weapons tester found in a recent report.

A leading issue for the tri-variant stealth fighter is its disappointing availability — measured by mission capable rates, meaning a jet could perform one of its assigned missions, or fully mission capable rates, meaning it can execute all of them — a critical issue for officials and a focus of a “War on Readiness” launched by the program in 2023. 

Despite concerted effort spanning several years, results have been mixed, according to a chart included in the report. The conventional takeoff and landing F-35A has seen declines in its mission capable and fully mission capable rates in recent years, which are well below targets. The short takeoff and vertical landing F-35B saw its mission capable rate decline and its fully mission capable rate plateau, where both metrics are still below objectives. Only the carrier-launched F-35C has seen measurable improvement, as its mission capable rate remained largely flat and its fully mission capable rate inched up, but both key measurements are also beneath program goals.

Another central problem for the program is software development, a key reason why officials previously took the unprecedented step of halting deliveries for a full year amid difficulties with a new upgrade known as Technology Refresh 3 (TR-3). According to the report, in some cases the program “has shown no improvement in meeting schedule and performance timelines for developing and testing software designed to address deficiencies and add new capabilities.”

Jets currently flying with the TR-3 upgrade are restricted to training, and officials are striving to ensure full combat capability can be delivered this year. Still, the program likely will not begin “dedicated operational testing” of the full TR-3 enhancement until “mid to late FY26, approximately two years after the configuration began delivery to the field,” the report says.

And even after years of production, military customers are still discovering quality escapes with aircraft, which the report notes should have been identified during the acceptance process. 

But there have been improvements in the manufacturing process as well: According to the report, the program has achieved a 47 percent reduction in scrap, rework, and repair time as well as a 63 percent reduction in quality escapes discovered from the aircraft’s production line between 2016 and 2023. 

The program has also generally improved upon some reliability metrics in recent years, indicating advances like more sturdy parts that don’t need to be removed as frequently.  

A spokesperson for F-35 manufacturer Lockheed Martin said in a statement that “Delivering the highest quality to the warfighter is foundational to our Lockheed Martin culture, and we remain focused on achieving 100% quality each and every day.” Regarding mission capable rates, the spokesperson said the aircraft “has demonstrated high combat and deployed readiness since data was collected for this report, in some cases more than five years ago.”

They added that information in the DOT&E report is “dated,” and that quality escapes could entail “minor items such as an incorrect serial number on paperwork.” The spokesperson also pointed to a previously announced internal investment of over $350 million to boost the program.

These investments will enhance fidelity and capacity across our development, integration, and test labs, ultimately enabling us to shift defect discovery to the left,” they said.

In a statement, the head of the F-35 program, Air Force Lt. Gen. Mike Schmidt, said the report “highlights shortcomings without adequately addressing the corrective actions the JPO has taken to address the challenges. Every observation requires—and has received—a response from the JPO, and we have made tangible progress in remediating the issues in the report.”

Readiness is weighed down by what the program calls “degraders,” which can be factors like supply chain issues. Over the past year, according to Schmidt, the program has eliminated 20 of these degraders, though a “small number” of remaining degraders “mask tremendous progress that’s been made.” Additionally, Schmidt noted that deployed and operational aircraft achieve higher mission capable rates than the fleet when measured as a whole, though he acknowledged that “overall readiness rates remain unacceptable.”

Regarding TR-3, Schmidt said, “We are aggressively implementing comprehensive test plans to ensure this critical upgrade delivers cutting-edge capabilities to the warfighter.”

“While there is always room for improvement, the steps we have taken reinforce our dedication to providing the capabilities our warfighters need,” Schmidt said. “The F-35 program remains the cornerstone of our nation’s air superiority, and this report underscores both our accomplishments and areas for continued growth.”

V-22 on production line

An MV-22 Osprey for the Marines Corps undergoes an upgrade along Boeing’s production line in Philadelphia. (Michael Marrow/Breaking Defense)

V-22 Improvements

<<<
## Polymorphs of MgTiV3O8 (computed, ±8 kJ/mol)

1) Cm, 145.9 Å³ per formula unit, energy above the lowest 4.8 kJ/mol
   Mg: 4 O at 1.94–2.07 Å
   Ti: 6 O at 1.70–2.68 Å
   V: 6 O at 1.84–2.14 Å
   O: 1 to 3 V at 1.84–2.14 Å, 0 to 2 Ti at 1.70–2.68 Å, 0 to 2 Mg at 1.94–2.07 Å
2) Cm, 150.1 Å³ per formula unit, energy above the lowest 16.7 kJ/mol
   Mg: 5 O at 1.94–2.28 Å
   Ti: 6 O at 1.89–2.07 Å
   V: 6 O at 1.66–2.67 Å, 0 to 1 V at 2.87 Å
   O: 0 to 2 Mg at 1.94–2.28 Å, 1 to 3 V at 1.66–2.67 Å, 0 to 2 Ti at 1.89–2.07 Å
3) Cm, 148.7 Å³ per formula unit, energy above the lowest 0.0 kJ/mol
   Mg: 5 O at 1.95–2.16 Å
   Ti: 6 O at 1.73–2.55 Å
   V: 6 O at 1.84–2.17 Å
   O: 1 to 3 V at 1.84–2.17 Å, 0 to 2 Ti at 1.73–2.55 Å, 0 to 2 Mg at 1.95–2.16 Å

-----

Ag7Pb3O9 polymorphs (computed, ±7 meV/atom)

a) P-1, 285.1 Å³ per formula unit, relative energy 0 meV/atom
   Ag: 2 to 3 O at 2.10–2.32 Å
   Pb: 6 O at 2.14–2.22 Å
   O: 1 to 2 Ag at 2.10–2.32 Å, 2 Pb at 2.14–2.22 Å
b) C2/m, 284.8 Å³ per formula unit, relative energy 0 meV/atom
   Ag: 2 to 3 O at 2.11–2.31 Å
   Pb: 6 O at 2.15–2.21 Å
   O: 1 to 2 Ag at 2.11–2.31 Å, 2 Pb at 2.15–2.21 Å


AgPb3 polymorphs (±0.6 kcal/mol)

1) P6_3/mmc, 105.1 Å³ per formula unit, relative energy 0.8 kcal/mol; a = 6.685 Å, c = 5.433 Å
   Ag (0.667, 0.333, 0.250): 12 Pb at 3.30–3.34 Å
   Pb (0.342, 0.171, 0.750): 8 Pb at 3.26–3.43 Å, 4 Ag at 3.30–3.34 Å

2) I4/mmm, 105.2 Å³ per formula unit, relative energy 0.0 kcal/mol; a = 4.700 Å, c = 9.526 Å
   Ag (0.500, 0.500, 0.500): 12 Pb at 3.32–3.35 Å
   Pb (0.500, 0.000, 0.750): 8 Pb at 3.32–3.35 Å, 4 Ag at 3.35 Å
   Pb (0.500, 0.500, 0.000): 4 Ag at 3.32 Å, 8 Pb at 3.35 Å


AgPbSb3S6 polymorphs (±7 kJ/mol)

A) Pc, 289.5 Å³ per formula unit, energy above the lowest 84.4 kJ/mol; a = 7.170 Å, b = 4.179 Å, c = 19.744 Å, β = 101.8 °
   Ag: 5 S at 2.47–3.20 Å
   Sb: 3 S at 2.42–2.53 Å
   Pb: 6 S at 2.74–3.44 Å
   S: 0 to 2 Ag at 2.47–3.20 Å, 1 to 2 Sb at 2.42–2.53 Å, 0 to 2 Pb at 2.74–3.44 Å
B) P2_1/c, 264.2 Å³ per formula unit, energy above the lowest 0.0 kJ/mol; a = 19.021 Å, b = 17.087 Å, c = 13.006 Å, β = 90.1 °
   Ag: 4 to 6 S at 2.46–3.22 Å
   Sb: 3 to 4 S at 2.40–2.91 Å
   Pb: 7 to 8 S at 2.75–3.53 Å
   S: 1 to 2 Sb at 2.40–2.91 Å, 0 to 2 Pb at 2.75–3.53 Å, 0 to 2 Ag at 2.46–3.22 Å
C) P1, 280.4 Å³ per formula unit, energy above the lowest 64.4 kJ/mol; a = 3.842 Å, b = 11.465 Å, c = 13.280 Å, α = 105.9 °, β = 90.3 °, γ = 94.3 °
   Ag: 4 S at 2.49–2.59 Å
   Sb: 3 to 5 S at 2.36–2.92 Å
   Pb: 6 to 7 S at 2.74–3.31 Å
   S: 1 to 3 Sb at 2.36–2.92 Å, 0 to 2 Pb at 2.74–3.31 Å, 0 to 2 Ag at 2.49–2.59 Å
D) Pc, 282.5 Å³ per formula unit, energy above the lowest 53.1 kJ/mol; a = 11.813 Å, b = 4.329 Å, c = 13.146 Å, β = 122.8 °
   Ag: 5 S at 2.56–3.01 Å
   Sb: 3 S at 2.41–2.57 Å
   Pb: 7 S at 2.75–3.56 Å
   S: 1 to 2 Sb at 2.41–2.57 Å, 0 to 2 Pb at 2.75–3.56 Å, 0 to 2 Ag at 2.56–3.01 Å
E) Cmc2_1, 258.3 Å³ per formula unit, energy above the lowest 26.4 kJ/mol; a = 3.918 Å, b = 13.622 Å, c = 19.358 Å
   Ag: 6 S at 2.53–3.20 Å
   Sb: 3 to 5 S at 2.40–2.84 Å
   Pb: 8 S at 2.85–3.25 Å
   S: 1 to 3 Sb at 2.40–2.84 Å, 0 to 2 Ag at 2.53–3.20 Å, 0 to 2 Pb at 2.85–3.25 Å


GAgPb (P6_3mc), G = La, Ce, Pr, Nd, Sm, Tb, Dy and Ho (±5 kJ/mol per atom)

compound  a (Å)  c (Å)  volume per formula unit (Å³)  G–Ag distance (Å)  formation energy (kJ/mol)
LaAgPb    4.839  7.791  79.0                          3.21               −183
>>>

Elsewhere in the aviation plan, the Marines detailed several planned upgrades and modifications to its MV-22 fleet in the years ahead to better position the fleet to foresee material failures before they disrupt operations.

Those changes include the VeCToR upgrade, which deals with a number of obsolescence issues inside the cockpit; a new modernization plan, dubbed ReVAMP, to “ensure platform relevance” until the end of the aircraft’s service life; and redesigning the flight control computer.

With respect to the proprotor gearbox, which has been the focus of numerous mishaps in recent years involving the Osprey, the aviation plan states the Marines will “install sensors in critical areas of the PRGB and drive train to provide vibration signature data that will allow maintenance to forecast the failure of parts and plan to remove those parts prior to failure.”

“A more refined Triple-Melt steel will be the source material for the internal components of the PRGB which will drastically reduce the likelihood of material defects in critical gears and bearings,” according to the document. “A redesigned Input Quill Assembly (IQA) will reduce the incidence of the wearout mode observed in previous IQA failures that led to aircraft Hard Clutch Engagement (HCE) occurrences.”